Given:
=====
Mixtures of solids and their lowest-energy products at 0 K (calculated)

2 PdF2 + Tc → 2 Pd + TcF4   -260 ± 13 kJ/mol
Mg3N2 + TbN: no products of lower energy found
3 AgCl + La → 3 Ag + LaCl3   -693 ± 13 kJ/mol
Y2O3 + HfO2: no products of lower energy found
Al2S3 + Ir: no products of lower energy found
27 PtTe + 9 PdTe2 → Pd9Te4 + 13 Pt2Te3 + PtTe2   -311 ± 120 kJ/mol

* * *

PdF4 + 4 Ag -> Pd + 4 AgF   -2.79 ± 0.18 eV
HfO2 + Re: no products of lower energy found
3 MgI2 + 3 Dy -> 2 DyI3 + Mg3Dy   -1.02 ± 0.2 eV
15 SnCl4 + 12 Nb -> Sn + 4 Nb3Cl8 + 14 SnCl2   -30.26 ± 0.8 eV
2 ZnF2 + Hf -> 2 Zn + HfF4   -4.10 ± 0.14 eV
GeCl4 + PtCl2: no products of lower energy found
ReO2 + Tl: no products of lower energy found
Y2Se3 + HgSe: no products of lower energy found

* * *

Relaxed crystal structures (±1.5 kcal/mol per atom)

TmPdGa
Space group Pnma (No. 62), 12 atoms in the conventional cell
Cell: a = 6.761 Å, b = 4.386 Å, c = 7.540 Å
Tm ×4 at 0.9842 0.7500 0.3014
Ga ×4 at 0.3241 0.7500 0.5754
Pd ×4 at 0.2206 0.7500 0.9023
Volume 55.9 Å³ per formula unit, formation energy -68 kcal/mol

UPdGa
Space group P-62m (No. 189), 9 atoms in the conventional cell
Cell: a = 6.943 Å, c = 4.138 Å
U ×3 at 0.0000 0.4256 0.5000
Ga ×3 at 0.0000 0.7608 0.0000
Pd ×2 at 0.3333 0.6667 0.0000
Pd ×1 at 0.0000 0.0000 0.5000
Volume 57.6 Å³ per formula unit, formation energy -41 kcal/mol
Same arrangement of atoms: UIrAl, ThPtGa

UPd2Ga3
Space group P6/mmm (No. 191), 6 atoms in the conventional cell
Cell: a = 5.313 Å, c = 4.210 Å
U ×1 at 0.0000 0.0000 0.0000
Ga ×3 at 0.0000 0.5000 0.5000
Pd ×2 at 0.6667 0.3333 0.0000
Volume 102.9 Å³ per formula unit, formation energy -89 kcal/mol
Same arrangement of atoms: HoCo3Cu2, EuAg2Al3, LaMn2Ni3, NpPd2Al3

* * *

Isostructural GPdGa, G = Ce, Pr, Nd, Sm, Tb, Dy, Ho, Er, Tm and Lu, Pnma (No. 62) (±0.05 eV/atom)

| compound | a (Å) | b (Å) | c (Å) | volume per formula unit (Å³) | G–Pd distance (Å) | energy of formation (eV/atom) |
| --- | --- | --- | --- | --- | --- | --- |
| CePdGa | 7.054 | 4.507 | 7.663 | 60.9 | 2.89 | -0.923 |
| PrPdGa | 7.087 | 4.521 | 7.648 | 61.3 | 2.90 | -0.927 |
| NdPdGa | 7.048 | 4.506 | 7.627 | 60.5 | 2.89 | -0.931 |
| SmPdGa | 6.986 | 4.466 | 7.611 | 59.4 | 2.89 | -0.946 |
| TbPdGa | 6.901 | 4.426 | 7.571 | 57.8 | 2.88 | -0.962 |
| DyPdGa | 6.858 | 4.412 | 7.564 | 57.2 | 2.88 | -0.974 |
| HoPdGa | 6.808 | 4.405 | 7.561 | 56.7 | 2.87 | -0.982 |
| ErPdGa | 6.786 | 4.394 | 7.544 | 56.2 | 2.86 | -0.984 |
| TmPdGa | 6.761 | 4.386 | 7.540 | 55.9 | 2.86 | -0.978 |
| LuPdGa | 6.703 | 4.368 | 7.527 | 55.1 | 2.84 | -0.956 |

* * *

Isostructural T2PdGa12, T = Ce, Pr, Nd and Sm, P4/nbm (No. 125) (±1.2 kcal/mol per atom)

compound,a (Å),c (Å),volume per formula unit (Å³),T–Ga distance (Å),formation energy (kcal/mol)
Ce2PdGa12,6.063,15.389,282.9,3.17,−182
Pr2PdGa12,6.045,15.427,281.8,3.16,−182
Nd2PdGa12,6.037,15.397,280.5,3.15,−179
Sm2PdGa12,6.017,15.391,278.6,3.14,−174

* * *

Pd3Ga polymorphs (±7 meV/atom)

1) Pm-3m, 57.2 Å³ per formula unit, relative energy 2 meV/atom; a = 3.854 Å
   Ga (0.000, 0.000, 0.000): 12 Pd at 2.72 Å
   Pd (0.000, 0.500, 0.500): 8 Pd at 2.72 Å, 4 Ga at 2.72 Å
2) Fm-3m, 57.3 Å³ per formula unit, relative energy 3 meV/atom; a = 6.121 Å
   Ga (0.500, 0.000, 0.000): 14 Pd at 2.65–3.06 Å
   Pd (0.750, 0.750, 0.750): 10 Pd at 2.65–3.06 Å, 4 Ga at 2.65 Å
   Pd (0.000, 0.000, 0.000): 8 Pd at 2.65 Å, 6 Ga at 3.06 Å
=====

Exercise:
Copy the lines above from the one with "0.3333 0.6667" on.

Solution:
Pd ×2 at 0.3333 0.6667 0.0000
Pd ×1 at 0.0000 0.0000 0.5000
Volume 57.6 Å³ per formula unit, formation energy -41 kcal/mol
Same arrangement of atoms: UIrAl, ThPtGa

UPd2Ga3
Space group P6/mmm (No. 191), 6 atoms in the conventional cell
Cell: a = 5.313 Å, c = 4.210 Å
U ×1 at 0.0000 0.0000 0.0000
Ga ×3 at 0.0000 0.5000 0.5000
Pd ×2 at 0.6667 0.3333 0.0000
Volume 102.9 Å³ per formula unit, formation energy -89 kcal/mol
Same arrangement of atoms: HoCo3Cu2, EuAg2Al3, LaMn2Ni3, NpPd2Al3

* * *

Isostructural GPdGa, G = Ce, Pr, Nd, Sm, Tb, Dy, Ho, Er, Tm and Lu, Pnma (No. 62) (±0.05 eV/atom)

| compound | a (Å) | b (Å) | c (Å) | volume per formula unit (Å³) | G–Pd distance (Å) | energy of formation (eV/atom) |
| --- | --- | --- | --- | --- | --- | --- |
| CePdGa | 7.054 | 4.507 | 7.663 | 60.9 | 2.89 | -0.923 |
| PrPdGa | 7.087 | 4.521 | 7.648 | 61.3 | 2.90 | -0.927 |
| NdPdGa | 7.048 | 4.506 | 7.627 | 60.5 | 2.89 | -0.931 |
| SmPdGa | 6.986 | 4.466 | 7.611 | 59.4 | 2.89 | -0.946 |
| TbPdGa | 6.901 | 4.426 | 7.571 | 57.8 | 2.88 | -0.962 |
| DyPdGa | 6.858 | 4.412 | 7.564 | 57.2 | 2.88 | -0.974 |
| HoPdGa | 6.808 | 4.405 | 7.561 | 56.7 | 2.87 | -0.982 |
| ErPdGa | 6.786 | 4.394 | 7.544 | 56.2 | 2.86 | -0.984 |
| TmPdGa | 6.761 | 4.386 | 7.540 | 55.9 | 2.86 | -0.978 |
| LuPdGa | 6.703 | 4.368 | 7.527 | 55.1 | 2.84 | -0.956 |

* * *

Isostructural T2PdGa12, T = Ce, Pr, Nd and Sm, P4/nbm (No. 125) (±1.2 kcal/mol per atom)

compound,a (Å),c (Å),volume per formula unit (Å³),T–Ga distance (Å),formation energy (kcal/mol)
Ce2PdGa12,6.063,15.389,282.9,3.17,−182
Pr2PdGa12,6.045,15.427,281.8,3.16,−182
Nd2PdGa12,6.037,15.397,280.5,3.15,−179
Sm2PdGa12,6.017,15.391,278.6,3.14,−174

* * *

Pd3Ga polymorphs (±7 meV/atom)

1) Pm-3m, 57.2 Å³ per formula unit, relative energy 2 meV/atom; a = 3.854 Å
   Ga (0.000, 0.000, 0.000): 12 Pd at 2.72 Å
   Pd (0.000, 0.500, 0.500): 8 Pd at 2.72 Å, 4 Ga at 2.72 Å
2) Fm-3m, 57.3 Å³ per formula unit, relative energy 3 meV/atom; a = 6.121 Å
   Ga (0.500, 0.000, 0.000): 14 Pd at 2.65–3.06 Å
   Pd (0.750, 0.750, 0.750): 10 Pd at 2.65–3.06 Å, 4 Ga at 2.65 Å
   Pd (0.000, 0.000, 0.000): 8 Pd at 2.65 Å, 6 Ga at 3.06 Å